[Data]
'''
A molecule relaxed and distorted: calculated positions (Å); atoms in the order of the SMILES, hydrogens last

# FC(F)(F)OC1C=COC=C1

3.812 eV higher:
{"atoms": ["F", "C", "F", "F", "O", "C", "C", "C", "O", "C", "C", "H", "H", "H", "H", "H"],
 "positions": [[-0.638, -2.822, 0.1], [0.259, -2.296, 0.881], [0.179, -2.813, 2.178], [1.364, -2.695, 0.345], [0.038, -0.938, 1.045], [0.049, -0.253, -0.249], [1.328, 0.9, -0.252], [0.913, 2.13, -0.183], [-0.491, 2.635, -0.514], [-1.236, 1.712, -0.526], [-1.167, 0.348, -0.571], [0.375, -1.079, -1.097], [2.194, 0.386, -0.206], [1.593, 2.981, -0.038], [-2.343, 1.989, -0.668], [-1.934, -0.128, -0.694]]}

Relaxed:
{"atoms": ["F", "C", "F", "F", "O", "C", "C", "C", "O", "C", "C", "H", "H", "H", "H", "H"],
 "positions": [[-0.76, -2.838, 0.206], [0.212, -2.277, 0.944], [0.14, -2.775, 2.166], [1.37, -2.679, 0.397], [0.106, -0.952, 1.012], [0.127, -0.255, -0.29], [1.172, 0.797, -0.22], [0.865, 2.095, -0.225], [-0.394, 2.593, -0.348], [-1.387, 1.677, -0.507], [-1.207, 0.356, -0.521], [0.364, -1.009, -1.039], [2.207, 0.508, -0.128], [1.592, 2.886, -0.148], [-2.342, 2.157, -0.639], [-2.063, -0.284, -0.664]]}
'''

[Task]
Starting at the line with "Relaxed:", write out the rest of the lines before this.

[Answer]
Relaxed:
{"atoms": ["F", "C", "F", "F", "O", "C", "C", "C", "O", "C", "C", "H", "H", "H", "H", "H"],
 "positions": [[-0.76, -2.838, 0.206], [0.212, -2.277, 0.944], [0.14, -2.775, 2.166], [1.37, -2.679, 0.397], [0.106, -0.952, 1.012], [0.127, -0.255, -0.29], [1.172, 0.797, -0.22], [0.865, 2.095, -0.225], [-0.394, 2.593, -0.348], [-1.387, 1.677, -0.507], [-1.207, 0.356, -0.521], [0.364, -1.009, -1.039], [2.207, 0.508, -0.128], [1.592, 2.886, -0.148], [-2.342, 2.157, -0.639], [-2.063, -0.284, -0.664]]}

National Aviation Consortium CertTEC Certification– This critical aviation certification, CertTEC Aviation Mechanical Assembly, is a comprehensive assessment of technician skills and knowledge in aviation manufacturing, such as drilling and riveting, sealing application, and electrical bonding and grounding. It is driven by a first-time partnership of major aviation manufacturers across the country, including Boeing, Spirit, and others, to fill an identified gap in the industry. The certification is closely aligned with…
The National Retail Services Initiative is a capacity building sistemic investment to build a sector wide competency model, create an interactive technology platform for working learners, learning providers, and employers and partner with employers to employ competency based hiring practices. Managed by the National Retail Services Initiative and funded by the ACT Foundation.
Examined what types of certification and degrees were valued in the industry and their perceived and quantified value. Survey managed by the the Manufacturing Institute and MAGNET (Manufacturing Advocacy & Growth Network) and funded by the Joyce Foundation.
K-12 Service Learning Standards for Quality Practice. Managed by National Youth Learning Council and funded by multiple foundations.
Building a statewide collaborative attainment goal (Cc’s, Governor’s office, etc). Managed by NC Tomorrow and funded by the State of North Carolina.
The National Council for the Accreditation of Teacher Education (NCATE) is the first exclusively online university to receive accreditation for its competency-based degree programs that lead to teacher licensure. Managed and funded by the Western Governors University’s Teachers College.
For too many youth in the South, high poverty schools and low postsecondary attainment, tenuous links with the labor market, the South’s historically low investment in human capital, and an overreliance on low-wage, low-skill jobs, translate into stalled upward economic mobility. The Network for Southern Economic Mobility is a group of Southern communities–Athens, Ga., Chattanooga, Tenn. Greenville, S.C., and Jacksonville, Fla. in the first cohort–committed to increasing upward economic mobility…
State Directors of Adult Education, Office of Workforce Opportunity, New England Literacy Resource Center are working together to deliver statewide employment and training services. Managed by the New Hampshire WIOA Implementation Partnership and funded by the public sector.